**Input**
<<<
## Crystal structures (calculated, from a machine-learned potential, ±3 kJ/mol per atom)

Cs2HgAlF6
Space group Fm-3m (No. 225), 40 atoms in the conventional cell
Cell: a = 8.830 Å
Cs ×8 at 0.2500 0.7500 0.7500; neighbours 12 F at 3.15 Å
Al ×4 at 0.5000 0.5000 0.0000; neighbours 6 F at 1.82 Å
Hg ×4 at 0.5000 0.5000 0.5000; neighbours 6 F at 2.60 Å
F ×24 at 0.5000 0.0000 0.7059; neighbours 1 Al at 1.82 Å, 1 Hg at 2.60 Å, 4 Cs at 3.15 Å
Volume 172.1 Å³ per formula unit, formation energy -2836 kJ/mol
Same arrangement of atoms: Cs2NaAlF6, RbK2IrF6, K2HgScF6

---

CuN6Br2
Space group P1 (No. 1), 9 atoms in the conventional cell
Cell: a = 4.155 Å, b = 5.793 Å, c = 7.674 Å, α = 98.24 °, β = 101.80 °, γ = 107.00 °
Cu ×1 at 0.9072 0.8956 0.8108; neighbours 4 N at 1.91–2.15 Å, 3 Br at 2.83–3.11 Å
Br ×1 at 0.1641 0.6613 0.5482; neighbours 2 N at 1.84–1.90 Å, 2 Cu at 2.83–3.11 Å
Br ×1 at 0.5868 0.2737 0.6919; neighbours 2 N at 2.19–2.29 Å, 1 Cu at 3.03 Å
N ×1 at 0.7437 0.6236 0.6047; neighbours 2 Br at 1.84–2.19 Å, 1 Cu at 1.91 Å
N ×1 at 0.0843 0.1946 0.2045; neighbours 1 N at 1.10 Å
N ×1 at 0.4045 0.8996 0.7698; neighbours 2 Br at 1.90–2.29 Å, 2 Cu at 2.06–2.15 Å
N ×1 at 0.0513 0.1059 0.0627; neighbours 1 N at 1.10 Å, 1 Cu at 2.00 Å
N ×1 at 0.6184 0.6197 0.1504; neighbours 1 N at 1.10 Å
N ×1 at 0.4396 0.7259 0.1570; neighbours 1 N at 1.10 Å
Volume 168.8 Å³ per formula unit, formation energy 669 kJ/mol

---

NaLi5Fe2C2P2O14
Space group P1 (No. 1), 52 atoms in the conventional cell
Cell: a = 6.346 Å, b = 8.467 Å, c = 10.059 Å, α = 95.38 °, β = 92.91 °, γ = 91.98 °
Na ×1 at 0.1976 0.0851 0.1101; neighbours 6 O at 2.12–2.75 Å
Na ×1 at 0.5154 0.7416 0.6339; neighbours 7 O at 2.21–2.82 Å
Li ×1 at 0.2561 0.1014 0.5984; neighbours 4 O at 1.92–2.13 Å
Li ×1 at 0.0332 0.2736 0.3700; neighbours 4 O at 1.98–2.06 Å
Li ×1 at 0.5084 0.2650 0.3244; neighbours 4 O at 1.97–2.12 Å
Li ×1 at 0.0390 0.2670 0.8606; neighbours 4 O at 1.97–2.14 Å
Li ×1 at 0.5034 0.2632 0.8196; neighbours 5 O at 1.97–2.40 Å
Li ×1 at 0.4910 0.7443 0.1771; neighbours 5 O at 1.94–2.43 Å
Li ×1 at 0.9649 0.7246 0.1344; neighbours 5 O at 1.97–2.47 Å
Li ×1 at 0.9818 0.7255 0.6371; neighbours 5 O at 1.94–2.33 Å
Li ×1 at 0.7498 0.8989 0.4008; neighbours 4 O at 1.90–2.14 Å
Li ×1 at 0.7490 0.8920 0.9022; neighbours 4 O at 1.92–2.20 Å
Fe ×1 at 0.7569 0.3384 0.0967; neighbours 6 O at 2.03–2.35 Å
Fe ×1 at 0.7534 0.3323 0.5993; neighbours 6 O at 2.01–2.31 Å
Fe ×1 at 0.2253 0.6636 0.3953; neighbours 6 O at 2.04–2.29 Å
Fe ×1 at 0.2472 0.6641 0.8963; neighbours 6 O at 2.02–2.25 Å
P ×1 at 0.2532 0.4203 0.1409; neighbours 4 O at 1.52–1.54 Å
P ×1 at 0.2432 0.4073 0.6390; neighbours 4 O at 1.51–1.55 Å
P ×1 at 0.7376 0.5888 0.3574; neighbours 4 O at 1.52–1.55 Å
P ×1 at 0.7470 0.5851 0.8577; neighbours 4 O at 1.52–1.55 Å
C ×1 at 0.7625 0.0412 0.1648; neighbours 3 O at 1.28–1.30 Å
C ×1 at 0.7719 0.0427 0.6687; neighbours 3 O at 1.27–1.30 Å
C ×1 at 0.2470 0.9649 0.3529; neighbours 3 O at 1.28–1.30 Å
C ×1 at 0.2506 0.9520 0.8288; neighbours 3 O at 1.28 Å
O ×1 at 0.2650 0.1123 0.3352; neighbours 1 C at 1.28 Å, 2 Li at 1.99–2.06 Å, 1 Na at 2.27 Å
O ×1 at 0.2628 0.0958 0.7969; neighbours 1 C at 1.29 Å, 3 Li at 2.00–2.14 Å
O ×1 at 0.7713 0.0635 0.0413; neighbours 1 C at 1.28 Å, 1 Li at 1.92 Å, 1 Fe at 2.35 Å, 1 Na at 2.75 Å
O ×1 at 0.7418 0.0604 0.5441; neighbours 1 C at 1.28 Å, 1 Li at 1.90 Å, 1 Fe at 2.31 Å
O ×1 at 0.7857 0.1644 0.2519; neighbours 1 C at 1.30 Å, 2 Li at 2.06–2.12 Å, 1 Fe at 2.25 Å
>>>

**To do**
Write out the material before this again, unchanged.

**Result**
## Crystal structures (calculated, from a machine-learned potential, ±3 kJ/mol per atom)

Cs2HgAlF6
Space group Fm-3m (No. 225), 40 atoms in the conventional cell
Cell: a = 8.830 Å
Cs ×8 at 0.2500 0.7500 0.7500; neighbours 12 F at 3.15 Å
Al ×4 at 0.5000 0.5000 0.0000; neighbours 6 F at 1.82 Å
Hg ×4 at 0.5000 0.5000 0.5000; neighbours 6 F at 2.60 Å
F ×24 at 0.5000 0.0000 0.7059; neighbours 1 Al at 1.82 Å, 1 Hg at 2.60 Å, 4 Cs at 3.15 Å
Volume 172.1 Å³ per formula unit, formation energy -2836 kJ/mol
Same arrangement of atoms: Cs2NaAlF6, RbK2IrF6, K2HgScF6

---

CuN6Br2
Space group P1 (No. 1), 9 atoms in the conventional cell
Cell: a = 4.155 Å, b = 5.793 Å, c = 7.674 Å, α = 98.24 °, β = 101.80 °, γ = 107.00 °
Cu ×1 at 0.9072 0.8956 0.8108; neighbours 4 N at 1.91–2.15 Å, 3 Br at 2.83–3.11 Å
Br ×1 at 0.1641 0.6613 0.5482; neighbours 2 N at 1.84–1.90 Å, 2 Cu at 2.83–3.11 Å
Br ×1 at 0.5868 0.2737 0.6919; neighbours 2 N at 2.19–2.29 Å, 1 Cu at 3.03 Å
N ×1 at 0.7437 0.6236 0.6047; neighbours 2 Br at 1.84–2.19 Å, 1 Cu at 1.91 Å
N ×1 at 0.0843 0.1946 0.2045; neighbours 1 N at 1.10 Å
N ×1 at 0.4045 0.8996 0.7698; neighbours 2 Br at 1.90–2.29 Å, 2 Cu at 2.06–2.15 Å
N ×1 at 0.0513 0.1059 0.0627; neighbours 1 N at 1.10 Å, 1 Cu at 2.00 Å
N ×1 at 0.6184 0.6197 0.1504; neighbours 1 N at 1.10 Å
N ×1 at 0.4396 0.7259 0.1570; neighbours 1 N at 1.10 Å
Volume 168.8 Å³ per formula unit, formation energy 669 kJ/mol

---

NaLi5Fe2C2P2O14
Space group P1 (No. 1), 52 atoms in the conventional cell
Cell: a = 6.346 Å, b = 8.467 Å, c = 10.059 Å, α = 95.38 °, β = 92.91 °, γ = 91.98 °
Na ×1 at 0.1976 0.0851 0.1101; neighbours 6 O at 2.12–2.75 Å
Na ×1 at 0.5154 0.7416 0.6339; neighbours 7 O at 2.21–2.82 Å
Li ×1 at 0.2561 0.1014 0.5984; neighbours 4 O at 1.92–2.13 Å
Li ×1 at 0.0332 0.2736 0.3700; neighbours 4 O at 1.98–2.06 Å
Li ×1 at 0.5084 0.2650 0.3244; neighbours 4 O at 1.97–2.12 Å
Li ×1 at 0.0390 0.2670 0.8606; neighbours 4 O at 1.97–2.14 Å
Li ×1 at 0.5034 0.2632 0.8196; neighbours 5 O at 1.97–2.40 Å
Li ×1 at 0.4910 0.7443 0.1771; neighbours 5 O at 1.94–2.43 Å
Li ×1 at 0.9649 0.7246 0.1344; neighbours 5 O at 1.97–2.47 Å
Li ×1 at 0.9818 0.7255 0.6371; neighbours 5 O at 1.94–2.33 Å
Li ×1 at 0.7498 0.8989 0.4008; neighbours 4 O at 1.90–2.14 Å
Li ×1 at 0.7490 0.8920 0.9022; neighbours 4 O at 1.92–2.20 Å
Fe ×1 at 0.7569 0.3384 0.0967; neighbours 6 O at 2.03–2.35 Å
Fe ×1 at 0.7534 0.3323 0.5993; neighbours 6 O at 2.01–2.31 Å
Fe ×1 at 0.2253 0.6636 0.3953; neighbours 6 O at 2.04–2.29 Å
Fe ×1 at 0.2472 0.6641 0.8963; neighbours 6 O at 2.02–2.25 Å
P ×1 at 0.2532 0.4203 0.1409; neighbours 4 O at 1.52–1.54 Å
P ×1 at 0.2432 0.4073 0.6390; neighbours 4 O at 1.51–1.55 Å
P ×1 at 0.7376 0.5888 0.3574; neighbours 4 O at 1.52–1.55 Å
P ×1 at 0.7470 0.5851 0.8577; neighbours 4 O at 1.52–1.55 Å
C ×1 at 0.7625 0.0412 0.1648; neighbours 3 O at 1.28–1.30 Å
C ×1 at 0.7719 0.0427 0.6687; neighbours 3 O at 1.27–1.30 Å
C ×1 at 0.2470 0.9649 0.3529; neighbours 3 O at 1.28–1.30 Å
C ×1 at 0.2506 0.9520 0.8288; neighbours 3 O at 1.28 Å
O ×1 at 0.2650 0.1123 0.3352; neighbours 1 C at 1.28 Å, 2 Li at 1.99–2.06 Å, 1 Na at 2.27 Å
O ×1 at 0.2628 0.0958 0.7969; neighbours 1 C at 1.29 Å, 3 Li at 2.00–2.14 Å
O ×1 at 0.7713 0.0635 0.0413; neighbours 1 C at 1.28 Å, 1 Li at 1.92 Å, 1 Fe at 2.35 Å, 1 Na at 2.75 Å
O ×1 at 0.7418 0.0604 0.5441; neighbours 1 C at 1.28 Å, 1 Li at 1.90 Å, 1 Fe at 2.31 Å
O ×1 at 0.7857 0.1644 0.2519; neighbours 1 C at 1.30 Å, 2 Li at 2.06–2.12 Å, 1 Fe at 2.25 Å